FTC Chairwoman Ramirez talks about IoT at CES
The FTC said it will take multiple entities to held address privacy and security concerns in the IoT. William Mansell

Pasted in at this point: a table of results
Relaxed crystal structures (calculated, machine-learned potential, ±0.05 eV per atom)

LiNiN
Space group P-6m2 (No. 187), 3 atoms in the conventional cell
Cell: a = 3.568 Å, c = 3.442 Å
Li ×1 at 0.3333 0.6667 0.0000; neighbours 3 N at 2.06 Å
Ni ×1 at 0.0000 0.0000 0.5000; neighbours 2 N at 1.72 Å
N ×1 at 0.0000 0.0000 0.0000; neighbours 2 Ni at 1.72 Å, 3 Li at 2.06 Å
Volume 38.0 Å³ per formula unit, formation energy -0.02 eV per formula unit

---

Li5Ni3N3
Space group P-62m (No. 189), 11 atoms in the conventional cell
Cell: a = 6.441 Å, c = 3.497 Å
Li ×2 at 0.6667 0.3333 0.5000; neighbours 3 N at 2.05 Å
Li ×3 at 0.0000 0.2634 0.5000; neighbours 3 N at 2.10–2.39 Å
Ni ×3 at 0.0000 0.6327 0.0000; neighbours 2 N at 1.75 Å
N ×3 at 0.0000 0.6344 0.5000; neighbours 2 Ni at 1.75 Å, 5 Li at 2.05–2.39 Å
Volume 125.7 Å³ per formula unit, formation energy -3.99 eV per formula unit

---

Li6Ni2N3
Space group Amm2 (No. 38), 22 atoms in the conventional cell
Cell: a = 3.539 Å, b = 11.099 Å, c = 6.354 Å
Li ×4 at 0.5000 0.3354 0.9948; neighbours 3 N at 1.99–2.08 Å
Li ×4 at 0.5000 0.1205 0.1366; neighbours 3 N at 2.00–2.51 Å
Li ×2 at 0.5000 0.0000 0.7078; neighbours 3 N at 2.11–2.14 Å
Li ×2 at 0.0000 0.0000 0.3752; neighbours 2 N at 1.77 Å
Ni ×4 at 0.0000 0.1802 0.8207; neighbours 2 N at 1.77 Å
N ×2 at 0.5000 0.5000 0.8708; neighbours 7 Li at 1.77–2.14 Å
N ×4 at 0.5000 0.1791 0.8210; neighbours 2 Ni at 1.77 Å, 5 Li at 2.06–2.51 Å
Volume 124.8 Å³ per formula unit, formation energy -3.87 eV per formula unit

---

Li3Sr3Ni4N4
Space group Immm (No. 71), 28 atoms in the conventional cell
Cell: a = 3.986 Å, b = 7.092 Å, c = 16.549 Å
Sr ×4 at 0.0000 0.5000 0.7811; neighbours 3 N at 2.62–2.66 Å
Sr ×2 at 0.0000 0.5000 0.0000; neighbours 4 N at 2.77 Å
Li ×4 at 0.5000 0.5000 0.6159; neighbours 2 N at 1.99 Å
Li ×2 at 0.0000 0.5000 0.5000; neighbours 2 N at 1.99 Å
Ni ×8 at 0.5000 0.2503 0.8805; neighbours 2 N at 1.77 Å
N ×4 at 0.5000 0.5000 0.8835; neighbours 2 Ni at 1.77 Å, 4 Sr at 2.62–2.77 Å
N ×4 at 0.5000 0.0000 0.8797; neighbours 2 Ni at 1.78 Å, 3 Li at 1.99 Å, 1 Sr at 2.66 Å
Volume 233.9 Å³ per formula unit, formation energy -7.12 eV per formula unit

---

Li24Sr10NiN15
Space group Cmmm (No. 65), 100 atoms in the conventional cell
Cell: a = 3.730 Å, b = 103.037 Å, c = 3.891 Å
Sr ×4 at 0.0000 0.9822 0.5000; neighbours 4 N at 2.62–2.68 Å
Sr ×4 at 0.5000 0.8824 0.5000; neighbours 4 N at 2.62–2.63 Å
Sr ×4 at 0.0000 0.7826 0.5000; neighbours 4 N at 2.62–2.63 Å
Sr ×4 at 0.5000 0.6829 0.5000; neighbours 4 N at 2.62–2.63 Å
Sr ×4 at 0.0000 0.5832 0.5000; neighbours 4 N at 2.62–2.63 Å
Li ×4 at 0.0000 0.9550 0.5000; neighbours 3 N at 2.10 Å
Li ×4 at 0.5000 0.8553 0.5000; neighbours 3 N at 2.09 Å
Li ×4 at 0.0000 0.7556 0.5000; neighbours 3 N at 2.09 Å
Li ×4 at 0.5000 0.6559 0.5000; neighbours 3 N at 2.09 Å
Li ×4 at 0.0000 0.5562 0.5000; neighbours 3 N at 2.09 Å
Li ×4 at 0.5000 0.9634 0.0000; neighbours 2 N at 1.95 Å
Li ×4 at 0.0000 0.8636 0.0000; neighbours 2 N at 1.95 Å
Li ×4 at 0.5000 0.7639 0.0000; neighbours 2 N at 1.95 Å
Li ×4 at 0.0000 0.6642 0.0000; neighbours 2 N at 1.95 Å
Li ×4 at 0.5000 0.5644 0.0000; neighbours 2 N at 1.95 Å
Li ×4 at 0.0000 0.8996 0.0000; neighbours 2 N at 1.86 Å
Li ×4 at 0.5000 0.7999 0.0000; neighbours 2 N at 1.86 Å
Ni ×2 at 0.5000 0.0000 0.0000; neighbours 2 N at 1.86 Å
N ×4 at 0.0000 0.9346 0.5000; neighbours 5 Li at 1.95–2.10 Å, 2 Sr at 2.62 Å
N ×4 at 0.5000 0.8349 0.5000; neighbours 5 Li at 1.95–2.11 Å, 2 Sr at 2.62 Å

Refrigerators that let you know when you’re out of milk, dolls your children can talk to when the play with them and cars that will autonomously drive you around all seem like lifestyle and technological advancements for the future that should be celebrated, but there are inherent risks to this increasingly connected life. These, and so many other IoT devices, are reliant on collecting your data and personal information.

Those privacy and data security concerns were at the forefront of a discussion at CES 2017 with Federal Trade Commission Chairwoman Edith Ramirez.

“... IoT brings a lot of benefits to consumers; smart homes, smart thermostat, fitness devices but in addition to all of the benefits … they also raise privacy and data security challenges,” Ramirez said Thursday at CES. “... It’s very typical of us to see headlines about data breaches and that’s an issue that we need to be playing really close attention to.”

One of the more recent and prominent breaches was the recent reveal by Yahoo! that millions of it users’ passwords and personal information were compromised, twice! Other recent incidents include the Jeep Cheroke being able to be access remote (including the brakes) and that a smart Barbie doll’s voice records could be accessed.

Combatting this problems requires multiple entities coming together, Ramirez said. She said it will take FTC and government entities to set up rules to make sure consumers are protected, businesses have to treat security and privacy as things just as crucial as the products themselves and consumers have to do their part by updating software and changing default security and password setting.

“ The industry needs to be thinking about privacy and data security. That has to be top of mind,” she said. “It needs to be a part of a company’s culture. At the same time, consumers need to also know the role that they play”

Fellow FTC member Terrell McSweeny said while business and consumers must play a part, legislation must follow.

Unrelated to the text above, calculated results:
____________
TRhIn5 (P4/mmm), T = La, Pr, Sm, Tb, Dy, Ho and Er (computed, from a machine-learned potential, ±0.05 eV per atom)

compound: LaRhIn5, PrRhIn5, SmRhIn5, TbRhIn5, DyRhIn5, HoRhIn5, ErRhIn5
a (Å): 4.641, 4.604, 4.582, 4.566, 4.560, 4.556, 4.551
c (Å): 7.545, 7.473, 7.419, 7.376, 7.368, 7.356, 7.343
volume per formula unit (Å³): 162.5, 158.4, 155.8, 153.7, 153.2, 152.7, 152.1
formation energy from the elements (eV per formula unit): -4.08, -4.16, -4.07, -3.89, -3.86, -3.84, -3.76

---

GRhSi (Pnma), G = Dy, Ho, Er and Lu

| compound | a (Å) | b (Å) | c (Å) | volume per formula unit (Å³) | G–Si distance (Å) | formation energy (eV per formula unit) |
| --- | --- | --- | --- | --- | --- | --- |
| DyRhSi | 6.867 | 4.204 | 7.312 | 52.8 | 2.94 | -3.19 |
| HoRhSi | 6.825 | 4.189 | 7.323 | 52.3 | 2.93 | -3.24 |
| ErRhSi | 6.787 | 4.172 | 7.329 | 51.9 | 2.91 | -3.28 |
| LuRhSi | 6.664 | 4.133 | 7.358 | 50.7 | 2.87 | -3.30 |

-----

# Crystal structures of BaMgCuYCrO5 (calculated, from a machine-learned potential, ±7 meV/atom)

A) Cm, 146.1 Å³ per formula unit, relative energy 266 meV/atom; a = 18.828 Å, b = 3.926 Å, c = 3.953 Å, β = 90.2 °
   Ba: 6 O at 2.57–2.92 Å
   Y: 8 O at 2.27–2.62 Å
   Mg: 3 O at 1.94–2.05 Å
   Cr: 4 O at 1.97–2.01 Å
   Cu: 4 O at 1.98 Å
   O: 0 to 2 Mg at 1.94–2.05 Å, 0 to 2 Cr at 1.97–2.01 Å, 0 to 2 Y at 2.27–2.62 Å, 0 to 2 Cu at 1.98 Å, 0 to 2 Ba at 2.57–2.92 Å
B) Amm2, 139.8 Å³ per formula unit, relative energy 0 meV/atom; a = 3.571 Å, b = 4.096 Å, c = 19.117 Å
   Ba: 8 O at 2.72–3.04 Å
   Y: 6 O at 2.15–2.36 Å
   Mg: 5 O at 1.94–2.05 Å
   Cr: 4 O at 1.98–2.05 Å
   Cu: 3 O at 2.04–2.10 Å
   O: 0 to 2 Mg at 1.94–2.05 Å, 0 to 2 Cr at 1.98–2.05 Å, 0 to 4 Ba at 2.72–3.04 Å, 0 to 2 Y at 2.15–2.36 Å, 0 to 2 Cu at 2.04–2.10 Å
C) Pmm2, 142.4 Å³ per formula unit, relative energy 356 meV/atom; a = 3.702 Å, b = 4.255 Å, c = 9.043 Å
   Ba: 8 O at 2.62–3.20 Å
   Y: 8 O at 2.26–3.04 Å
   Mg: 3 O at 1.97–2.10 Å
   Cr: 4 O at 1.89–2.13 Å
   Cu: 4 O at 1.85–2.18 Å
   O: 0 to 2 Cr at 1.89–2.13 Å, 0 to 4 Ba at 2.62–3.20 Å, 0 to 2 Y at 2.26–3.04 Å, 0 to 2 Cu at 1.85–2.18 Å, 0 to 2 Mg at 1.97–2.10 Å

-----

Crystal structures (computed, ±0.05 eV/atom)

TlBiS2
Space group P-1 (No. 2), 8 atoms in the conventional cell
Cell: a = 6.090 Å, b = 6.092 Å, c = 7.111 Å, α = 115.17 °, β = 105.12 °, γ = 101.24 °
Tl ×2 at 0.9155 0.6680 0.7510; neighbours 6 S at 3.00–3.23 Å
Bi ×2 at 0.6025 0.8519 0.2493; neighbours 4 S at 2.56–2.84 Å
S ×2 at 0.5781 0.4171 0.2285; neighbours 2 Bi at 2.56–2.84 Å, 3 Tl at 3.00–3.21 Å
S ×2 at 0.1893 0.8476 0.2742; neighbours 2 Bi at 2.56–2.83 Å, 3 Tl at 3.00–3.23 Å
Volume 108.0 Å³ per formula unit, formation energy -0.292 eV/atom

---

MgSn3
Space group Fm-3m (No. 225), 16 atoms in the conventional cell
Cell: a = 7.381 Å
Mg ×4 at 0.5000 0.5000 0.0000; neighbours 8 Sn at 3.20 Å
Sn ×4 at 0.5000 0.0000 0.0000; neighbours 8 Sn at 3.20 Å
Sn ×8 at 0.2500 0.2500 0.7500; neighbours 4 Sn at 3.20 Å, 4 Mg at 3.20 Å
Volume 100.5 Å³ per formula unit, formation energy 0.038 eV/atom
Same arrangement of atoms: CdTl3, LiHg3, Os3O, MgGa3

---

BaMg14Sb
Space group Amm2 (No. 38), 32 atoms in the conventional cell
Cell: a = 10.511 Å, b = 6.497 Å, c = 11.655 Å
Ba ×2 at 0.5000 0.5000 0.6711; neighbours 2 Sb at 3.26 Å, 10 Mg at 3.34–3.42 Å
Mg ×2 at 0.0000 0.5000 0.6698; neighbours 12 Mg at 3.13–3.35 Å
Mg ×2 at 0.0000 0.0000 0.6743; neighbours 12 Mg at 3.13–3.43 Å
____________

“I believe that we still need security legislation that would be helpful in making sure we set out security standards, especially for IoT products,” McSweeny said Thursday.

Unrelated to the text above, a table of results:
/*
## ZrMo2 polymorphs (computed, machine-learned potential, ±7 meV/atom)

A) Fd-3m, 54.2 Å³ per formula unit, relative energy 0 meV/atom
   Zr: 12 Mo at 3.14 Å, 4 Zr at 3.28 Å
   Mo: 6 Mo at 2.68 Å, 6 Zr at 3.14 Å
B) Fmmm, 51.9 Å³ per formula unit, relative energy 215 meV/atom
   Zr: 6 Zr at 2.87–3.21 Å, 8 Mo at 2.87–3.36 Å
   Mo: 10 Mo at 2.61–3.21 Å, 4 Zr at 2.87–3.36 Å
*/

Ramirez said the amount of technology on the CES showroom floor was amazing and it’s up to all parties involved to make sure these innovations are safe for consumers to use. The need to protect and plan now, she said, is only increasing as more and more of our devices become connected.

“ All of the innovation that we see is amazing, but at the same time… all of these advance depend on the use and gathering of data and that’s only going to accelerate,” Ramirez said. “A.I., for instance, relies on machine learning that will depend on large amount of data collected. These technological development raise privacy risks and data security risks.”

“ The IoT continues to grow, all around us on the floor but is also raises challenge,” said FTC member Maureen Ohlhausen. “(We are) an enforcement agency, but there’s only so much we can do there. We encourage others to act in this space, self-regulation is also a terrific opportunity.”